Charles Crumpley is the Editor of the Los Angeles Business Journal. For more, visit the Fox & Hounds Web site.
When I go to the Hollywood & Highland Center, I park in the basement garage. It’s clean and secure, and if you get your ticket stamped by a merchant, it costs $2 to park for four hours. What a deal.
But the city of Los Angeles, which owns the garage, reportedly lost $989,000 running it during its 2008-09 fiscal year. For taxpayers, that’s a crummy deal.
This is one example of why it’s a great idea for the city to privatize that garage and nine others like it. The city has figured it could get $100 million or more by selling long-term leases on those garages, which would help it escape its financial crisis, at least for a while.
There are advantages beyond the up-front money. The city could step out of the debt service on those garages (which is a reason Hollywood & Highland lost money), it wouldn’t have to bother with operating and upgrading them, and – not insignificantly – it would put assets in the local private sector where businesses could grow and wealth could be created.
Beyond all that, think how immoral this situation is. The city is losing money subsidizing those who park in city garages at the same time it is looking to lop off a thousand or more employees and chop services.
Sure, privatized garages would mean we’d have to pay more than a couple of bucks to park. But better to pay a fair market rate to park than to get dinged by increased taxes or face the loss of police. Or drive another year on these ragged streets.
If anything, the city is being too timid. Instead of selling long-term leases on the garages and retaining a percentage of the revenue, why not just sell them outright? Sell the garages and all the future cash flow and any development rights that might go with the garages. How much would the city get then? $1 billion? More?
Why stop with garages?
When Laura Chick was leaving as city controller more than a year ago, she pointed out that everything from the operation of Ontario International Airport to part of the water system could be contracted out. Mayor Antonio Villaraigosa last year started pushing for the privatization of the Convention Center and the zoo. There’s payroll processing and all manner of city properties and functions that could be turned over to businesses. Talk about economic stimulus for the private sector. And a bonanza for the public sector.
# Geometry and vibrations of CC(=O)OCC(=O)/N=C\c1ccco1, C9H9NO4, calculated (isolated molecules, Å, at the energy minimum)

23
CC(=O)OCC(=O)/N=C\c1ccco1
C 3.900 -0.730 0.109
C 2.529 -0.322 -0.327
O 1.609 -1.067 -0.547
O 2.439 1.019 -0.443
C 1.132 1.519 -0.654
C 0.322 1.467 0.632
O 0.734 0.965 1.647
N -0.875 2.175 0.541
C -2.013 1.624 0.375
C -2.313 0.221 0.202
C -1.588 -0.937 0.146
C -2.531 -1.981 -0.067
C -3.752 -1.387 -0.120
O -3.645 -0.051 0.039
H 4.656 -0.131 -0.391
H 4.046 -1.785 -0.089
H 3.977 -0.547 1.180
H 0.609 0.954 -1.427
H 1.242 2.552 -0.971
H -2.883 2.275 0.352
H -0.520 -1.037 0.234
H -2.326 -3.032 -0.164
H -4.748 -1.766 -0.258

Frequencies (harmonic, cm-1): 36, 49, 71, 79, 90, 102, 130, 155, 226, 280, 302, 334, 414, 465, 536, 592, 603, 607, 626, 676, 696, 773, 784, 857, 867, 876, 901, 914, 962, 978, 1012, 1052, 1063, 1071, 1106, 1119, 1162, 1179, 1235, 1279, 1294, 1303, 1392, 1404, 1413, 1452, 1466, 1482, 1488, 1511, 1614, 1703, 1775, 1803, 3067, 3069, 3134, 3146, 3148, 3183, 3259, 3270, 3292
Zero-point energy: 108.5 kcal/mol
Entropy at 298.15 K (vibrations below 60 cm^-1 counted as 60): 485.2 J/(mol K)
Rotational constants (GHz): 1.348, 0.425, 0.350


## Computed isomers (gas phase, 298.15 K, machine-learned potential, ±0.011 eV)

### C10H13NS

isomer                          relative enthalpy (eV)
c1csc([C@@H]2N[C@H]2C2CCC2)c1   0.010
c1csc([C@@H]2N[C@@H]2C2CCC2)c1  0.000

### C17H21N3S

isomer                                          relative enthalpy (eV)
c1cc(C[C@@H]2CS[C@@H]3CCCC[C@@H]3C2)c2nncnc2c1  0.102
c1cc(C[C@@H]2CS[C@H]3CCCC[C@H]3C2)c2nncnc2c1    0.081
c1cc(C[C@@H]2CS[C@@H]3CCCC[C@H]3C2)c2nncnc2c1   0.002
c1cc(C[C@@H]2CS[C@H]3CCCC[C@@H]3C2)c2nncnc2c1   0.000
One big argument against privatizing is this: If only the city would run its properties in a businesslike manner, then the city would get the profits.
That’s a great point except for one little problem: The city can’t do that. City bureaucrats can’t run businesses in a businesslike way. They’re not dumb or incompetent, but they are not motivated by the things that motivate business people. Bureaucrats are not hammered into shape on the anvil of profits and losses.
Bureaucrats respond instead to politics – to a shouting gallery of voters, to critical articles in the press, to the wants of their donors. If the people want low parking rates, the people get low parking rates, damned the cost. Any city’s impulse is to give similar breaks to convention- or zoogoers or arts patrons or whatever else is desired in the political process. Right up to the stairs of bankruptcy court.
It’s best to the let private sector take over the functions and properties that rightly belong in the private sector. The tragedy is that it takes a financial crisis for the city to see that. The bigger tragedy is that many in the city still don’t see it.